
Getting Started with Quick Reports in HawkSoft 6

Written by HawkSoft Marketing Editorial Team | Jun 24, 2024 7:19:36 PM


One of the areas that’s received a major redesign for our new HawkSoft 6 cloud platform is reporting—especially Quick Reports, which replace the previous Advanced Reports capabilities in HawkSoft 5. While users loved the powerful functionality of Advanced Reports to create any customized report needed by the agency, they could be tricky to create, with an overwhelming amount of filter options that often required the help of a power user to get accurate results.

In HawkSoft 6, Quick Reports are designed to make it fast and easy for even new or beginner users to run common reports—while still allowing the flexibility to customize, summarize, filter, and adjust the report layout as desired. Quick Reports are also available via browser login, making them easy to access from any device—plus, you’ll notice they’re a lot faster to run!

Here are a few important things to know about the new Quick Reports in HawkSoft 6, and how they’re different from the previous Advanced Reports.



Hear what a HawkSoft 6 agency thinks about Quick Reports!


Learn about HawkSoft 6 features in the Help Portal

Whether you recently moved to HawkSoft 6 or want to start learning ahead of time, you can find information on the new & enhanced features in the HawkSoft 6 Help Portal. This includes a number of interactive learning courses with videos for different agency roles, like essentials for all staff, CSRs & Producers, and admins. 



Simpler report creation

In HawkSoft 5, you would start from scratch any time you created a new customized Advanced Report. If you didn’t know all the right filters to add to create a report of active customers, for example, you might not end up with the right results.

Quick Reports in HawkSoft 6 make it easier to get a report started faster by letting you select from common high-level report options for clients, policies, profiles, claims, and tags. No more guessing on filters – just select a report option from one of the categories, set your date range or criteria, and you’ve got results! From here you can filter and summarize the results as needed, just like you could in HawkSoft 5.

Is there a report your agency ran in HawkSoft 5 that you’re not able to create using one of the preset options in HawkSoft 6 as a starting point? Let us know - we may be able to add it to the library! 


Creating a new Quick Report

(numbers from a calculation from elsewhere)
~~~
## Polymorphs of CaFeVP4O14 (calculated, ±14 kJ/mol)

1) P1, 257.9 Å³ per formula unit, relative energy 0.0 kJ/mol; a = 4.813 Å, b = 7.118 Å, c = 7.868 Å, α = 89.2 °, β = 88.9 °, γ = 73.2 °
   Ca: 7 O at 2.33–2.78 Å
   V: 6 O at 1.94–2.08 Å
   Fe: 6 O at 1.94–2.13 Å
   P: 4 O at 1.49–1.64 Å
   O: 1 to 2 P at 1.49–1.64 Å, 0 to 1 V at 1.94–2.08 Å, 0 to 1 Fe at 1.94–2.13 Å, 0 to 1 Ca at 2.33–2.78 Å

2) P1, 260.5 Å³ per formula unit, relative energy 22.3 kJ/mol; a = 4.836 Å, b = 7.012 Å, c = 8.180 Å, α = 91.4 °, β = 90.3 °, γ = 110.0 °
   Ca: 7 O at 2.23–2.76 Å
   V: 6 O at 1.95–2.14 Å
   Fe: 6 O at 1.92–2.23 Å
   P: 4 O at 1.48–1.64 Å
   O: 1 to 2 P at 1.48–1.64 Å, 0 to 1 V at 1.95–2.14 Å, 0 to 1 Ca at 2.23–2.76 Å, 0 to 1 Fe at 1.92–2.23 Å

3) P1, 257.8 Å³ per formula unit, relative energy 1.2 kJ/mol; a = 4.812 Å, b = 7.140 Å, c = 7.859 Å, α = 89.4 °, β = 89.0 °, γ = 72.7 °
   Ca: 7 O at 2.31–2.80 Å
   V: 6 O at 1.94–2.10 Å
   Fe: 6 O at 1.93–2.11 Å
   P: 4 O at 1.49–1.64 Å
   O: 1 to 2 P at 1.49–1.64 Å, 0 to 1 V at 1.94–2.10 Å, 0 to 1 Ca at 2.31–2.80 Å, 0 to 1 Fe at 1.93–2.11 Å

## Polymorphs of CaFeZrNbO7 (±1.7 kcal/mol)

A) C2/c, 130.3 Å³ per formula unit, relative energy 0.0 kcal/mol; a = 12.554 Å, b = 7.397 Å, c = 11.417 Å, β = 100.6 °
   Ca: 8 O at 2.40–2.59 Å
   Zr: 7 O at 2.05–2.47 Å
   Nb: 6 O at 1.87–2.10 Å
   Fe: 4 to 6 O at 1.85–2.01 Å
   O: 0 to 2 Nb at 1.87–2.10 Å, 0 to 2 Zr at 2.05–2.47 Å, 0 to 2 Ca at 2.40–2.59 Å, 0 to 2 Fe at 1.85–2.01 Å

B) Cc, 131.2 Å³ per formula unit, relative energy 2.3 kcal/mol; a = 12.712 Å, b = 7.347 Å, c = 11.440 Å, β = 100.8 °
   Ca: 8 O at 2.38–2.60 Å
   Zr: 7 O at 2.01–2.62 Å
   Nb: 6 O at 1.84–2.10 Å
   Fe: 4 to 6 O at 1.84–2.06 Å
   O: 0 to 2 Fe at 1.84–2.06 Å, 0 to 2 Nb at 1.84–2.10 Å, 0 to 2 Ca at 2.38–2.60 Å, 0 to 2 Zr at 2.01–2.62 Å

## Polymorphs of CaGa4W2O12 (±12 kJ/mol)

A) P-4, 203.3 Å³ per formula unit, energy above the lowest 174.4 kJ/mol; a = 4.760 Å, c = 8.973 Å
   Ca: 8 O at 2.07–2.71 Å
   Ga: 6 O at 1.90–2.11 Å
   W: 6 O at 1.93–2.01 Å
   O: 1 W at 1.93–2.01 Å, 0 to 1 Ca at 2.07–2.71 Å, 2 Ga at 1.90–2.11 Å
B) P1, 232.4 Å³ per formula unit, energy above the lowest 0.0 kJ/mol; a = 5.221 Å, b = 5.253 Å, c = 8.931 Å, α = 86.0 °, β = 83.8 °, γ = 72.8 °
   Ca: 7 O at 2.23–2.94 Å
   Ga: 4 to 6 O at 1.81–2.17 Å
   W: 6 O at 1.78–2.22 Å
   O: 1 to 2 Ga at 1.81–2.17 Å, 1 W at 1.78–2.22 Å, 0 to 2 Ca at 2.23–2.94 Å

## Polymorphs of CaGeN2 (±3 kJ/mol)

a) P4/nmm, 51.2 Å³ per formula unit, relative energy 86.0 kJ/mol
   Ca: 5 N at 2.33–2.59 Å
   Ge: 5 N at 1.81–1.99 Å
   N: 4 Ge at 1.99 Å
   N: 1 Ge at 1.81 Å, 5 Ca at 2.33–2.59 Å
b) I-42d, 52.2 Å³ per formula unit, relative energy 0.0 kJ/mol
   Ca: 8 N at 2.41–3.13 Å
   Ge: 4 N at 1.86 Å
   N: 2 Ge at 1.86 Å, 4 Ca at 2.41–3.13 Å


# Relaxed crystal structures (calculated, machine-learned potential, ±3 kJ/mol per atom)

Mg6CoNiO8
Space group P4/mmm (No. 123), 16 atoms in the conventional cell
Cell: a = 4.189 Å, c = 8.380 Å
Mg ×1; neighbours 6 O at 2.07–2.09 Å
Mg ×1; neighbours 6 O at 2.09 Å
Mg ×4; neighbours 6 O at 2.08–2.11 Å
Co ×1; neighbours 6 O at 2.09–2.12 Å
Ni ×1; neighbours 6 O at 2.09 Å
O ×2; neighbours 5 Mg at 2.07–2.09 Å, 1 Co at 2.12 Å
O ×2; neighbours 1 Ni at 2.09 Å, 5 Mg at 2.09 Å
O ×2; neighbours 2 Mg at 2.08 Å, 2 Co at 2.09 Å, 2 Ni at 2.09 Å
O ×2; neighbours 6 Mg at 2.09 Å
Volume 147.1 Å³ per formula unit, formation energy -4101 kJ/mol

---

MgCo3NiO8
Space group R3m (No. 160), 39 atoms in the conventional cell
~~~


> Learn more: Running a Quick Report



Streamlined report view

The report view has an updated look and feel in HawkSoft 6, but you have the same ability to summarize and filter to drill down to the results you need, and to open any client or policy from the report.


Easier row selection

In Quick Reports there are checkboxes to the left of each row in the results, so you can easily select specific results without having to hold down the Shift button (though you still can if desired). You can create a new report from a selection, or export only those rows to CSV.


More flexible column layout options

In HawkSoft 5 Advanced Reports, you had to select the columns you wanted to display before the report was generated—if you wanted to add anything later, you’d have to run the whole report again. With Quick Reports, no need to choose columns before running the report. You can add, remove, or reorder columns at any time by clicking the Layout button, and it doesn’t require re-running the report!


Keep track of your work

You can add filters to your results or summarize them to view totals by category, just like in HawkSoft 5. In Quick Reports, you’ll see tags at the top of the report for the summary or filters you’ve applied—just click the X on the tag to remove it. The Report Parameters icon in the top right corner shows the criteria that were applied when running the report, as well as any applied filters or summaries, making it easy to see how you got to your results.


The updated report view in HawkSoft 6

+++
# Crystal structure (calculated, ±0.03 eV/atom)

### Mg2Al4Si5O18
Space group Cccm (No. 66), 116 atoms in the conventional cell
Cell: a = 9.688 Å, b = 17.035 Å, c = 9.333 Å
Mg ×8 at 0.5000 0.1624 0.7500; neighbours 6 O at 2.09 Å
Al ×8 at 0.2500 0.2500 0.7499; neighbours 4 O at 1.75 Å
Al ×8 at 0.3081 0.0509 0.0000; neighbours 4 O at 1.70–1.77 Å
Si ×8 at 0.4222 0.3070 0.0000; neighbours 4 O at 1.58–1.63 Å
Si ×4 at 0.5000 0.0000 0.2500; neighbours 4 O at 1.63 Å
Si ×8 at 0.2618 0.3646 0.5000; neighbours 4 O at 1.57–1.63 Å
O ×16 at 0.4164 0.0626 0.8489; neighbours 1 Si at 1.63 Å, 1 Al at 1.77 Å, 1 Mg at 2.10 Å
O ×16 at 0.3112 0.1736 0.3584; neighbours 1 Si at 1.63 Å, 1 Al at 1.75 Å, 1 Mg at 2.10 Å
O ×8 at 0.5802 0.3348 0.0000; neighbours 2 Si at 1.60 Å
O ×8 at 0.7496 0.4566 0.0000; neighbours 1 Si at 1.57 Å, 1 Al at 1.70 Å
O ×8 at 0.1850 0.1228 0.0000; neighbours 1 Si at 1.58 Å, 1 Al at 1.71 Å
O ×16 at 0.8973 0.2477 0.6414; neighbours 1 Si at 1.63 Å, 1 Al at 1.75 Å, 1 Mg at 2.09 Å
Volume 385.1 Å³ per formula unit, formation energy -3.305 eV/atom

* * *

# Crystal structures (±0.03 eV per atom)

SrMg2Al6Si9O30
Space group P1 (No. 1), 96 atoms in the conventional cell
Cell: a = 10.053 Å, b = 10.092 Å, c = 14.142 Å, α = 89.37 °, β = 89.55 °, γ = 60.77 °
Sr: neighbours 9 to 10 O at 2.61–3.25 Å
Mg: neighbours 6 O at 2.01–2.23 Å
Al: neighbours 4 O at 1.66–1.79 Å
Si: neighbours 4 O at 1.56–1.65 Å
O: neighbours 0 to 2 Si at 1.56–1.65 Å, 0 to 2 Al at 1.66–1.79 Å, 0 to 1 Sr at 2.61–3.25 Å, 0 to 1 Mg at 2.01–2.23 Å
Volume 626.0 Å³ per formula unit, formation energy -158.01 eV per formula unit

Mg6AlSnO8
Space group P1 (No. 1), 16 atoms in the conventional cell
Cell: a = 4.062 Å, b = 4.069 Å, c = 10.806 Å, α = 82.63 °, β = 87.47 °, γ = 89.90 °
Mg ×1; neighbours 6 O at 2.03–2.13 Å
Mg ×1; neighbours 5 O at 2.00–2.11 Å
Mg ×1; neighbours 6 O at 2.04–2.21 Å
Mg ×1; neighbours 5 O at 2.04–2.24 Å
Mg ×1; neighbours 6 O at 2.03–2.21 Å
Mg ×1; neighbours 5 O at 2.03–2.19 Å
Al ×1; neighbours 6 O at 1.81–2.04 Å
Sn ×1; neighbours 4 O at 2.13–2.75 Å
O ×1; neighbours 1 Al at 1.81 Å, 4 Mg at 2.07 Å
O ×1; neighbours 1 Al at 1.84 Å, 4 Mg at 2.06 Å
O ×1; neighbours 6 Mg at 2.03–2.13 Å
O ×1; neighbours 5 Mg at 2.03–2.08 Å
O ×1; neighbours 2 Al at 2.03 Å, 4 Mg at 2.03–2.24 Å
O ×1; neighbours 3 Mg at 2.00–2.08 Å, 2 Sn at 2.13–2.72 Å
O ×1; neighbours 4 Mg at 2.03–2.21 Å, 2 Al at 2.03 Å
O ×1; neighbours 3 Mg at 2.00–2.08 Å, 2 Sn at 2.13–2.75 Å
Volume 177.0 Å³ per formula unit, formation energy -44.01 eV per formula unit

SrMg6AlO8
Space group Pm (No. 6), 16 atoms in the conventional cell
Cell: a = 4.918 Å, b = 7.175 Å, c = 5.809 Å, β = 90.41 °
Sr ×1; neighbours 6 O at 2.43–3.37 Å
Mg ×1; neighbours 4 O at 1.95–2.03 Å
Mg ×1; neighbours 4 O at 2.02–2.11 Å
Mg ×2; neighbours 4 O at 1.99–2.10 Å
Mg ×2; neighbours 4 O at 1.97–2.00 Å
Al ×1; neighbours 4 O at 1.76–1.80 Å
O ×2; neighbours 1 Al at 1.76 Å, 2 Mg at 2.00–2.02 Å, 1 Sr at 2.43 Å
O ×2; neighbours 4 Mg at 1.95–2.02 Å
O ×1; neighbours 1 Al at 1.80 Å, 3 Mg at 2.03–2.10 Å
O ×1; neighbours 3 Mg at 2.01–2.02 Å, 2 Sr at 2.48–3.37 Å
O ×1; neighbours 1 Al at 1.79 Å, 3 Mg at 2.00 Å
O ×1; neighbours 3 Mg at 1.98–2.11 Å, 2 Sr at 2.57–2.66 Å
Volume 205.0 Å³ per formula unit, formation energy -46.20 eV per formula unit

MgAlW2TeO8
Space group P1 (No. 1), 13 atoms in the conventional cell
Cell: a = 4.824 Å, b = 5.067 Å, c = 7.872 Å, α = 101.65 °, β = 93.54 °, γ = 106.85 °
Mg ×1; neighbours 4 O at 2.07–2.24 Å
+++
Back to the article.


More reports using the new report view

Quick Reports aren’t the only type of report that use the new report view. You’ll notice the updated look on these reports as well!


Agency Intelligence and Sales & Retention
While these reports function the same as they did in HawkSoft 5, they use the new report view and are now available via browser login, like the other reports.


Download Report
The download report is similar to the one available in HawkSoft 5, but uses the new report view and is accessible via browser login.


Activity Reports
Activity reports are a little different in HawkSoft 6, due to the new activity tag functionality. There are two types of activity reports: you can either run a report on activity tags that have been added to logs within a date range, or run a client actions report to see what client actions have been performed in HawkSoft within the date range.

In HawkSoft 5, every action in the chain needed to match exactly for the results to be summarized together on the activity report, which made it hard to group the results. In HawkSoft 6, each part of the action chain (user, channel, from/to, correspondent, and action) is a separate column that can be summarized and drilled into further. That means you can get even better insight into the activity at your agency!


Trust Accounting & Commission Reports
Because the trust accounting and commission workflows have changed significantly in HawkSoft 6, the reports are a little different too. They now use the updated report view as well. Go to the Help Portal to learn more about what’s changed in these areas and how it affect reports.


> Learn more: Working with report data



Easy report sharing and templates for recurring reports

Once you’ve generated a report, you can save it, share it, or create a report template from it so you can run it again in the future. Your report will then show up on the Quick Reports dashboard in the relevant area.


The Quick Reports dashboard


Saved Reports
You can save your report to preserve the results as a snapshot of the results at the point in time when it was run. These reports will be displayed in the Saved Reports section of the dashboard.

Report Templates
If you plan to run the report again in the future with the same settings applied, you can save the report as a template (similar to Memorized Reports in HawkSoft 5). The next time you want to run the report, select it from the Report Templates area of the dashboard to generate a new report with current data using the same parameters. You can then save the new report, or access it under Recent Reports. 

Shared Reports
Quick Reports are specific to the user who created them, unless you choose to share them with other users. The Saved Reports and Report Templates areas of the dashboard have a column that displays the users they’ve been shared with, and the Shared With Me section of the dashboard displays all the reports other users have shared with you. You can stop sharing a report at any time, or discard a report that’s been shared with you if you no longer need it.

Recent Reports
The Recent Reports area shows all the reports you’ve opened in the last week, including ones that have not yet been saved. This makes it easy to return to reports you’ve worked on recently.


> Learn more: Saving & sharing reports






Explore the HawkSoft 6 Help Portal

 Learn more about Quick Reports and other new & enhanced features in the HawkSoft 6 Help Portal. Try our interactive learning courses with videos for essentials, CSRs & Producers, admins, and more!